Consultancy experience gained from working for one of the leading Lloyd’s syndicates across multiple classes of business.

Next comes a data listing. The article continues afterwards.
____________
Bond dissociation enthalpy by substituent (calculated, isolated molecules, 298.15 K, ±0.5 kcal/mol)

substituent  molecule                         product                                  bond dissociation enthalpy (kcal/mol)
phenyl       O=[N+]([O-])c1nccc(-c2ccccc2)n1  O=[N+]([O-])c1nc[c]c(-c2ccccc2)n1 + [H]  114.1
acetoxy      CC(=O)Oc1ccnc([N+](=O)[O-])n1    CC(=O)Oc1[c]cnc([N+](=O)[O-])n1 + [H]    115.3
amino        Nc1ccnc([N+](=O)[O-])n1          Nc1[c]cnc([N+](=O)[O-])n1 + [H]          115.4
hydroxy      O=[N+]([O-])c1nccc(O)n1          O=[N+]([O-])c1nc[c]c(O)n1 + [H]          117.3
acetyl       CC(=O)c1ccnc([N+](=O)[O-])n1     CC(=O)c1[c]cnc([N+](=O)[O-])n1 + [H]     117.6
____________
The article goes on here.
Procurement and management
We undertook a full review of the primary UK Third Party Administrator (TPA) followed by an in depth file review audit.
As a result, self serving behaviours from the supplier were identified which were leading to indemnity leakage. New commercial arrangements agreed to reflect a more optimum claims process which lead to substantial savings.
Similarly a data audit of the North American TPA’s showed that sub optimum claims processes were being implemented with an over reliance on use of Loss Adjusters. Revised processes and commercials were negotiated which again led to significant claims cost savings.
Design, consolidation and implementation
We found multiple legal firms being deployed across multiple classes of business with inevitable scope creep.
Once we had established the true spend by firm, we set about rationalising the panel based on performance metrics. Once this was achieved, we designed and implemented a set of billing protocols which each firm had to sign up to.
Finally we engaged with a legal matter management software provider who were able to actively apply the billing protocols and rates agreed on a matter by matter basis.

Procurement and negotiation
Here we worked with a very talented Cyber team who had in-depth knowledge a crystal clear vision of what the output needed to look like.
(calculated results from elsewhere)
=====
Geometry and vibrations (calculated, isolated molecules, Å, at the energy minimum):

NC(=O)CN(c1cnc[nH]1)[C@@H]1SC[C@H]([N+](=O)[O-])C[C@H]1OC(F)(F)F, C11H14F3N5O4S

38
NC(=O)CN(c1cnc[nH]1)[C@@H]1SC[C@H]([N+](=O)[O-])C[C@H]1OC(F)(F)F C11H14F3N5O4S
H 2.663 0.441 -2.154
O -0.638 0.233 3.331
N -0.490 2.464 3.606
H 0.797 -0.476 1.452
O 0.804 2.275 -3.839
S 1.772 1.376 0.431
H 0.009 -1.741 -0.553
H -0.223 2.350 4.567
H -3.400 -2.974 1.699
F 3.337 -3.211 -0.022
C -1.103 1.630 1.413
F 1.430 -3.078 0.977
H -2.179 1.804 1.388
N 1.482 1.279 -3.636
C -2.683 -0.822 -0.534
O 2.025 0.606 -4.496
C 2.083 -2.831 -0.166
N -3.439 -1.899 -0.136
C -1.804 -0.463 0.452
N -2.024 -1.356 1.482
C -0.712 1.360 2.864
O 2.070 -1.532 -0.491
H -2.810 -0.363 -1.499
H -0.423 3.371 3.186
C 1.410 1.948 -1.244
C 1.641 0.808 -2.214
F 1.513 -3.598 -1.102
H 0.836 -1.109 -2.761
H 2.090 2.774 -1.439
H 0.387 2.312 -1.311
C 0.758 -0.955 -0.635
H -0.609 2.540 1.075
C -3.018 -2.183 1.077
C 0.653 -0.335 -2.017
H -1.583 -1.270 2.387
H -0.362 0.043 -2.146
C 0.559 0.037 0.515
N -0.819 0.545 0.489

Harmonic vibrations (cm^-1): 14, 16, 23, 38, 40, 50, 56, 87, 92, 106, 137, 148, 170, 194, 217, 228, 243, 277, 283, 304, 317, 348, 355, 370, 416, 444, 480, 492, 504, 514, 532, 606, 620, 633, 638, 655, 678, 691, 697, 719, 731, 741, 763, 780, 814, 843, 846, 849, 864, 895, 908, 927, 952, 968, 982, 1001, 1027, 1068, 1090, 1108, 1111, 1124, 1144, 1151, 1176, 1192, 1194, 1248, 1255, 1268, 1278, 1285, 1296, 1312, 1321, 1326, 1333, 1344, 1372, 1382, 1385, 1388, 1415, 1426, 1432, 1440, 1455, 1467, 1487, 1507, 1608, 1622, 1634, 1750, 3036, 3058, 3067, 3080, 3099, 3108, 3116, 3129, 3143, 3252, 3260, 3564, 3606, 3744
Zero-point energy: 175.8 kcal/mol
Entropy at 298.15 K (vibrations below 60 cm^-1 counted as 60): 659.7 J/(mol K)
Rotational constants (GHz): 0.241, 0.188, 0.156

NC(=O)CN[C@@]12CCCC[C@@H]1CC[C@@H]2Cl, C11H19ClN2O

34
NC(=O)CN[C@@]12CCCC[C@@H]1CC[C@@H]2Cl C11H19ClN2O
H 1.155 -2.123 -1.130
C -0.705 1.749 -2.025
H 0.246 2.271 -2.125
C 0.350 -3.753 -0.071
H -1.425 2.919 1.135
H 2.003 -0.741 0.123
C -0.702 0.928 0.836
H 0.047 -0.123 2.573
H -0.483 -2.535 -1.585
C -1.553 2.458 -0.980
H 0.006 1.627 2.783
H 0.222 -0.175 -2.348
H -1.190 1.779 -3.001
H -1.711 3.499 -1.263
C 1.523 0.231 0.107
H -1.422 -0.239 -1.743
H -1.702 0.524 1.031
H -2.540 1.989 -0.919
C -0.864 2.374 0.373
H 2.365 0.437 2.111
H 0.612 -4.578 1.772
C -0.468 0.290 -1.643
C 0.177 -2.390 -0.727
N 0.489 -3.717 1.273
C 1.612 0.910 1.483
Cl 2.459 1.141 -1.126
H -1.257 -1.453 0.354
H 0.116 2.853 0.298
C 0.007 0.038 -0.205
C 0.199 0.828 2.068
H 0.392 -2.837 1.746
O 0.393 -4.771 -0.734
H 1.908 1.949 1.350
N -0.259 -1.360 0.209

Harmonic vibrations (cm^-1): 35, 37, 49, 89, 150, 174, 202, 217, 237, 257, 274, 323, 339, 371, 386, 407, 430, 462, 499, 545, 548, 579, 616, 632, 692, 726, 782, 815, 828, 853, 880, 893, 896, 922, 946, 962, 975, 1005, 1038, 1044, 1057, 1081, 1089, 1099, 1117, 1130, 1147, 1174, 1186, 1210, 1240, 1248, 1270, 1278, 1290, 1304, 1322, 1331, 1345, 1352, 1355, 1366, 1376, 1386, 1390, 1395, 1404, 1476, 1484, 1490, 1494, 1497, 1499, 1508, 1510, 1589, 1772, 3005, 3014, 3015, 3028, 3042, 3051, 3063, 3074, 3077, 3080, 3080, 3088, 3106, 3106, 3120, 3135, 3501, 3592, 3741
Zero-point energy: 187.7 kcal/mol
Entropy at 298.15 K (vibrations below 60 cm^-1 counted as 60): 501.6 J/(mol K)
Rotational constants (GHz): 0.789, 0.344, 0.339

NC(=O)CN[C@@]12CCCC[C@@H]1CC[C@H]2Cl, C11H19ClN2O

34
NC(=O)CN[C@@]12CCCC[C@@H]1CC[C@H]2Cl C11H19ClN2O
=====
Whilst we often lead claims procurement projects due to our extensive knowledge, there are occasions where we immediately recognise we need to adopt a background supporting role. This was one of those occassions.
We provided procurement and negotiation support on a full blown RFI/RFP covering Incident Management, legal services, IT Forensics, Public Relations and other related IT providers.
-- a data listing --
~~~
Computed conformers (gas phase, atoms numbered as in the SMILES, hydrogens last, ±0.1 kcal/mol)

**COc1ccc(C[C@H](F)[C@H]2[C@@H](S(N)(=O)=O)CN[C@H]2C)s1**

{"conformer": "1", "shape": "C1-O2-C3-C4 2°; C5-C6-C7-C8 -112°; C6-C7-C8-F9 -69°; C7-C8-C10-C11 173°; C10-C11-S12-N13 -82°", "energy_above_the_lowest_kcal_per_mol": 0.00}
{"conformer": "2", "shape": "C1-O2-C3-C4 -177°; C5-C6-C7-C8 -113°; C6-C7-C8-F9 -179°; C7-C8-C10-C11 56°; C10-C11-S12-N13 47°", "energy_above_the_lowest_kcal_per_mol": 0.12}
{"conformer": "3", "shape": "C1-O2-C3-C4 -1°; C5-C6-C7-C8 -112°; C6-C7-C8-F9 -173°; C7-C8-C10-C11 77°; C10-C11-S12-N13 -173°", "energy_above_the_lowest_kcal_per_mol": 0.49}
{"conformer": "4", "shape": "C1-O2-C3-C4 0°; C5-C6-C7-C8 -121°; C6-C7-C8-F9 -72°; C7-C8-C10-C11 168°; C10-C11-S12-N13 -170°", "energy_above_the_lowest_kcal_per_mol": 1.16}
{"conformer": "5", "shape": "C1-O2-C3-C4 -179°; C5-C6-C7-C8 35°; C6-C7-C8-F9 -69°; C7-C8-C10-C11 175°; C10-C11-S12-N13 -78°", "energy_above_the_lowest_kcal_per_mol": 1.64}

**COc1ccc(C[C@H](F)[C@@H]2[C@@H](C)NC[C@H]2S(N)(=O)=O)s1**

{"conformer": "1", "shape": "C1-O2-C3-C4 1°; C5-C6-C7-C8 -107°; C6-C7-C8-F9 -177°; C7-C8-C10-C11 45°; C14-C15-S16-N17 54°", "energy_above_the_lowest_kcal_per_mol": 0.00}
{"conformer": "2", "shape": "C1-O2-C3-C4 -1°; C5-C6-C7-C8 -120°; C6-C7-C8-F9 -69°; C7-C8-C10-C11 -175°; C14-C15-S16-N17 60°", "energy_above_the_lowest_kcal_per_mol": 0.31}
{"conformer": "3", "shape": "C1-O2-C3-C4 162°; C5-C6-C7-C8 -109°; C6-C7-C8-F9 -177°; C7-C8-C10-C11 45°; C14-C15-S16-N17 56°", "energy_above_the_lowest_kcal_per_mol": 2.12}
{"conformer": "4", "shape": "C1-O2-C3-C4 0°; C5-C6-C7-C8 105°; C6-C7-C8-F9 -62°; C7-C8-C10-C11 -178°; C14-C15-S16-N17 -175°", "energy_above_the_lowest_kcal_per_mol": 2.19}
{"conformer": "5", "shape": "C1-O2-C3-C4 176°; C5-C6-C7-C8 92°; C6-C7-C8-F9 -63°; C7-C8-C10-C11 -173°; C14-C15-S16-N17 69°", "energy_above_the_lowest_kcal_per_mol": 2.20}

**COc1ccc(CCC[C@H]2CC[C@@H]3CC[C@H]3C2)cc1**

{"conformer": "1", "shape": "C1-O2-C3-C4 0°; C5-C6-C7-C8 116°; C6-C7-C8-C9 -56°; C7-C8-C9-C10 -57°; C8-C9-C10-C11 177°; C9 on C10 equatorial; C14 on C13 equatorial; C15 on C16 equatorial", "energy_above_the_lowest_kcal_per_mol": 0.00}
{"conformer": "2", "shape": "C1-O2-C3-C4 -179°; C5-C6-C7-C8 63°; C6-C7-C8-C9 56°; C7-C8-C9-C10 57°; C8-C9-C10-C11 58°; C9 on C10 equatorial; C14 on C13 equatorial; C15 on C16 equatorial", "energy_above_the_lowest_kcal_per_mol": 0.15}
{"conformer": "3", "shape": "C1-O2-C3-C4 -179°; C5-C6-C7-C8 -72°; C6-C7-C8-C9 -63°; C7-C8-C9-C10 175°; C8-C9-C10-C11 63°; C9 on C10 equatorial; C14 on C13 equatorial; C15 on C16 equatorial", "energy_above_the_lowest_kcal_per_mol": 0.30}
{"conformer": "4", "shape": "C1-O2-C3-C4 0°; C5-C6-C7-C8 91°; C6-C7-C8-C9 180°; C7-C8-C9-C10 -176°; C8-C9-C10-C11 173°; C9 on C10 equatorial; C14 on C13 equatorial; C15 on C16 equatorial", "energy_above_the_lowest_kcal_per_mol": 0.31}
{"conformer": "5", "shape": "C1-O2-C3-C4 180°; C5-C6-C7-C8 -89°; C6-C7-C8-C9 -176°; C7-C8-C9-C10 -60°; C8-C9-C10-C11 178°; C9 on C10 equatorial; C14 on C13 equatorial; C15 on C16 equatorial", "energy_above_the_lowest_kcal_per_mol": 0.47}

**COc1ccc(CCC[C@H]2CC[C@@H]3CC[C@@H]3C2)cc1**

{"conformer": "1", "shape": "C1-O2-C3-C4 -180°; C5-C6-C7-C8 -72°; C6-C7-C8-C9 -63°; C7-C8-C9-C10 -175°; C8-C9-C10-C11 175°", "energy_above_the_lowest_kcal_per_mol": 0.00}
~~~
Procurement and implementation
We ran a formal process to find an outsourced claims solution to take low value and run off claims following an acquisition.
Each provider had very different pricing models that could not be changed and therefore we created a complex data analysis tool to be able to accurately compare costs and benchmark against internal operational costs.

Process design and application
We provided the performance management blueprint for claims supplier management so that different classes of business were able to proactively manage claims suppliers.
By applying this model as well and commercial improvement methods, savings were soon realised on claims spend.